Data:
Distorted molecules, calculated forces (kcal/mol/Å, ±0.2) and positions (Å). Atoms in the order of the SMILES, hydrogens last

**COc1ccc(C(=O)CCC(=O)C(F)F)cc1**

Energy above the relaxed shape: 13.7 kcal/mol

29
forces, positions
C 0.2 0.5 -0.5 5.214 -0.884 1.346
O -0.5 0.3 0.2 4.410 -1.324 0.265
C 0.4 -0.2 -0.2 3.113 -0.941 0.261
C 0.2 0.3 0.3 2.350 -1.399 -0.816
C -0.3 -0.1 -0.3 1.013 -1.065 -0.905
C 0.0 0.4 0.2 0.409 -0.265 0.071
C 3.8 -1.3 -1.4 -1.022 0.111 0.012
O 0.2 0.0 1.1 -1.515 0.869 0.830
C -19.3 -5.7 23.1 -1.884 -0.462 -1.096
C 74.0 65.4 -206.0 -3.377 -0.093 -0.782
C -7.7 -12.0 22.5 -3.472 1.446 -1.019
O -2.0 -14.9 2.8 -2.906 2.092 -1.864
C 0.3 4.0 -2.6 -4.378 2.131 0.005
F -0.3 -0.5 0.4 -5.523 1.402 0.130
F -1.3 2.3 0.7 -4.714 3.363 -0.405
C 0.3 -0.1 0.2 1.183 0.192 1.135
C -0.2 0.0 -0.4 2.526 -0.140 1.243
H -0.1 -0.3 -0.1 5.270 0.205 1.376
H 0.3 -0.1 0.0 6.201 -1.293 1.165
H -0.2 -0.1 0.4 4.833 -1.258 2.296
H 0.1 -0.2 -0.1 2.830 -2.011 -1.565
H 0.2 -0.1 0.3 0.440 -1.427 -1.747
H -9.2 2.6 0.4 -1.514 -0.086 -2.052
H 2.6 -0.5 0.0 -1.782 -1.548 -1.116
H 7.3 4.0 30.1 -3.964 -0.500 -1.667
H -48.7 -43.6 128.5 -3.703 -0.387 0.069
H 0.2 -0.3 0.0 -3.895 2.190 0.980
H -0.1 0.1 0.1 0.714 0.814 1.884
H 0.2 0.1 0.3 3.099 0.225 2.080

Bond to hydrogen, length, relaxed length, force on H away from its neighbour:
C1–H18 1.091 1.091 -0.3
C1–H19 1.084 1.084 0.3
C1–H20 1.090 1.090 0.5
C4–H21 1.080 1.080 0.2
C5–H22 1.081 1.081 -0.3
C9–H23 1.092 1.092 -2.6
C9–H24 1.091 1.091 0.7
C10–H25 1.137 1.091 -28.6
C10–H26 0.958 1.088 144.2
C13–H27 1.090 1.090 0.1
C16–H28 1.081 1.081 0.2
C17–H29 1.078 1.078 0.4

**CO[C@](O)(CCC(=O)O)c1ccc(F)cc1**

Energy above the relaxed shape: 6.6 kcal/mol

29
forces, positions
C -0.9 0.5 0.7 0.635 -0.415 2.370
O 0.5 0.2 0.4 -0.391 -0.001 1.478
C 0.1 -0.4 -0.4 0.074 0.370 0.191
O -0.3 0.4 0.3 1.042 1.370 0.265
C -0.3 -0.1 0.0 -1.184 0.824 -0.570
C -0.1 -0.1 0.4 -2.206 1.627 0.227
C -0.1 -0.4 -0.2 -1.796 3.009 0.633
O 0.1 0.4 0.0 -0.678 3.473 0.607
O -0.3 0.0 0.2 -2.841 3.729 1.066
C -0.1 0.2 0.1 0.702 -0.820 -0.518
C 1.1 1.1 -0.5 1.868 -0.688 -1.264
C -3.8 9.8 5.2 2.413 -1.782 -1.931
C -44.2 89.4 54.1 1.772 -3.001 -1.834
F 53.1 -108.4 -65.2 2.251 -3.979 -2.421
C -5.3 9.0 6.0 0.612 -3.170 -1.098
C 0.0 -0.9 -0.1 0.081 -2.068 -0.442
H -0.1 -0.1 -0.1 1.380 0.368 2.494
H 0.2 0.1 -0.4 0.147 -0.613 3.320
H 0.3 -0.5 -0.3 1.124 -1.323 2.017
H 0.2 -0.3 -0.1 0.585 2.211 0.425
H 0.1 0.1 0.0 -0.852 1.372 -1.452
H 0.1 0.2 0.2 -1.696 -0.070 -0.925
H 0.1 0.2 -0.3 -2.461 1.097 1.146
H 0.0 -0.1 0.0 -3.130 1.724 -0.343
H 0.1 0.2 -0.1 -2.493 4.587 1.339
H -0.3 -0.1 0.2 2.352 0.275 -1.316
H 0.2 -0.4 -0.2 3.318 -1.698 -2.514
H 0.3 -0.3 -0.2 0.147 -4.143 -1.044
H -0.6 0.3 0.4 -0.816 -2.178 0.151

Bond to hydrogen, length, relaxed length, force on H away from its neighbour:
C1–H17 1.088 1.088 -0.2
C1–H18 1.086 1.086 -0.5
C1–H19 1.090 1.090 0.6
O4–H20 0.970 0.970 -0.4
C5–H21 1.090 1.090 0.1
C5–H22 1.090 1.090 -0.3
C6–H23 1.091 1.091 -0.4
C6–H24 1.090 1.090 0.0
O9–H25 0.965 0.965 0.2
C11–H26 1.079 1.079 -0.2
C12–H27 1.080 1.080 0.2
C15–H28 1.080 1.080 0.1
C16–H29 1.081 1.081 0.7

**O=C[C@H]1C=C(F)C1**

Energy above the relaxed shape: 16.7 kcal/mol

12
forces, positions
O -13.6 26.8 -102.5 -0.625 1.247 1.974
C 19.1 -60.6 109.7 -0.760 1.399 0.707
C -82.1 23.8 13.9 -0.546 0.209 -0.220
C -11.0 -38.0 21.8 0.669 0.321 -1.025
C 52.6 -62.1 27.5 1.080 -0.810 -0.533
F -17.1 13.5 -3.4 2.207 -1.545 -0.699
C -21.5 -18.5 7.6 -0.039 -1.141 0.388

Task:
Give each line further up that contains "calculated".

Answer:
Distorted molecules, calculated forces (kcal/mol/Å, ±0.2) and positions (Å). Atoms in the order of the SMILES, hydrogens last

Andrea Benedetti, Beatrice Gobbo, Giacomo Flaim
[artwork] “Quaran.tiles” is the physical representation of a collection of expressive geotags created on Instagram in 2020 as a response to quarantines during the first wave of infections of COVID-19. Due to the lack of vaccines and cures for the illness, the reaction of various local governments was lockdowns of multiple scales that forced people to stay at home. On social media platforms like Instagram, which offer UI affordances to tag photographs in various places globally, this became impossible for many people due to lockdowns. People in lockdown started to re-appropriate these UI affordances not to locate themselves in a specific place but instead in a fictional place that reflected their condition instead of geographic coordinates. A series of posts tagged in places named “Quarantine” started to appear. Due to how the platform is structured, these non-existent places are often associated with real-world coordinates, creating a mingling layer where digital aggregations of data and real-world features meet. After a first mapping that provided an archive of these places directly on Instagram (@quaran.tile), the ephemeral nature of the content on the platform required a physical archival effort to preserve the constructed dataset. This assemblage results in a catalog of places scraped from Instagram as of summer 2020. Various levels of information can describe each place. The first layer is the one available on Instagram: the name is found on the platform, along with latitude and longitude, when available. The address was automatically obtained through reverse geocoding to emphasize the relationship between these digital places and real-world locations. A collection of images from Google Streetview was downloaded as an additional layer of information. 50 words description - “Quaran.tiles” is a catalog of geotags scraped from Instagram as a response to quarantines during the first wave of infections of COVID-19, which started various local governments was lockdowns that forced people to stay at home. Due to the impossibility to go out, people started to re-appropriate the geotag affordance to locate themselves in fictional places linked to their condition: posts tagged in places named “Quarantine” started to appear. [pictorial] QUARANTILES. Archiving expressive digital places from Instagram during the COVID-19 pandemic. During the spring of 2020, COVID-19 limited contact between people and prevented from meeting and aggregating in real places. Many had to stay at home, and others spent time in quarantine facilities. In this context, virtual aggregation has increased at the expense of in-person aggregation. Expressive geo- tagging, namely the practice of creating locations with fictitious names to express an emotional condition, became worthy of attention. Grounded on anecdotal evidence, fictitious digital locations on social media such as “Quarantine” began to proliferate, which, despite not having a name that could be traced back to an existing place, still carried geo-referenced information with them. Starting from this concept, we present the book Quaran.tiles, an archive of 364 expressive digital places collected from Instagram in April 2020 and enriched with information from Google Street View, which aims to give space and dimension to the resulting collection of fictitious and mingling user-generated places.
Andrea Benedetti is currently a PhD student in Design at Politecnico di Milano, Italy. He’s affiliated to DensityDesign Lab where he started as Junior Research Assistant in 2019. He works at the intersection of data visualization, creative coding and communication design. He worked on interfaces for the curatorial and serendipitous exploration for digital archives of cultural heritage and is now focusing on the role of interfaces and the role of design in general in shaping awareness on how data is produced online by users. His teaching efforts are focused on teaching data visualization to students of various backgrounds, as well as creative coding as an expressive practice for designers. From 2017, he collaborates with the Digital Methods Initiative at the University of Amsterdam.
Beatrice Gobbo is a PhD in Design and she is currently working as researcher at DensityDesign (Politecnico Di Milano). Her work and academic interests are positioned at the intersection between information design and computer science. Indeed, with her PhD thesis “Embalming and Dissecting AI. Visual Explanations for the General Public” she described a mixed methodology for approaching the Explainable Artificial Intelligence issue from a communication design perspective. Moreover, from 2019 she is also focused on teaching data visualization to students from different background.
Giacomo Flaim is an Information and User Experience designer from Italy, currently working in H-FARM Innovation. Previously, he worked in other design companies such as Accurat and He graduated at Politecnico di Milano in MA in Communication Design, after a bachelor in Cognitive Science. He works on UI and digital products, mainly focusing on data visualization with a human-centered approach. During the academic year 2021-2022, he taught a data visualization module in the master’s degree program in Communication Design at the University of San Marino. From 2017 to 2019, he collaborates with the Digital Methods Initiative at the University of Amsterdam.